GORE-TEX Defense Fabrics’ All Weather Integrated Clothing System

When USAF Tigerstripes Were Cool

16 Responses to “When USAF Tigerstripes Were Cool”

  1. Ben says:

    Do you even FAC bro?

  2. Ben says:

    The ABU is the biggest “needed to be aborted but never was” FETUS ever

    • Chris says:

      I think that honor belongs to the navy’s blueberries, but yeah, both UCP and ABU also makes you wonder what-the-F they were thinking…

  3. OkieRim says:

    Enlarge the pic, pilots name on the side of this Bird Dog is “Captain America” !!
    Wallpaper quality, too.

  4. Cool picture. My computer is showing gray in that uniform but I think that’s an illusion. Was there gray in that pattern? The .38 is also a blast from the blast.

    Trivia – The Army had the same aircraft, was flying in the same area and doing a similar mission but wasn’t allowed to put rockets on it. Army forward observers actually mounted for a very short time 2.75 rockets and jury rigged M60’s on the wings.

    The Air Force wailed about and successfully blocked the Army from all attempts at flying armed fixed wing. The Air Force even complained when Army pilots dropped grenades or employed small arms from their aircraft.

    • Matt says:

      “The .38 is also a blast from the blast.”

      It’s amazing how long those revolvers hung on. We flew with them in our vests in Desert Shield and Desert Storm. They were so abused some turned out to be non-functional upon turn in.


      • ChrisPL says:

        I`ve heard that some pilots and crewmembers had bought Glock 19s before being deployed to the desert – is that true or urban legend?

        • Matt says:

          Not really sure about Glock 19s. I do know that the guys flying F-117s carried Beretta 92s and at least one unit authorized carry of personal firearms, so it could be possible.


    • SSD says:

      Depends on the pattern. Some have quite a bit of grey, especially after washing.

    • Stu says:

      The Army and the Air Force made a gentlemen’s agreement many years back that prevents, or stops completely, attempts like that.

  5. Hubb says:

    The only good thing about ABU’s is that they are wash and wear with maintenance free boots. The worst part is spending money on all that gear, retiring, and being stuck with piles of ABU gear.

    • BillC says:

      I have the same problem with UCP. I have very large Pelican cases in the garage filled with UCP in uniforms and gear. I know I should throw it away because it is useless and the camouflage pattern is extra-useless, but…

  6. James says:

    Not sure tiger stripes have ever been cool? I suppose if they were in actual camouflage (naturally occurring) colors they could potentially be cool!

    • Mac says:

      Depends on who you talk to. The original was designed for use in triple canopy jungle by the ARVN. Given the number of US SOF units in Vietnam that adopted it, I’m betting it worked for some of the environments they were in.

Write out the line further down that has "Cc1ccc2cccc(C(F)(F)F)c2c1 110.0,".

<<<
Computed bonds broken and formed (isolated molecules, 298.15 K, bond dissociation enthalpies in kcal/mol, ±0.6 kcal/mol)

Cc1ccc2cccc(C(F)(F)F)c2c1 + hydrogen peroxide (OO) → OC(F)(F)F + Cc1ccc2cccc(O)c2c1; broken C-C in Cc1ccc2cccc(C(F)(F)F)c2c1 110.0, O-O in hydrogen peroxide (OO) 50.1; formed C-O in OC(F)(F)F 114.6, C-O in Cc1ccc2cccc(O)c2c1 111.8; ΔH 160.1 - 226.4 = -66.3 kcal/mol
>>>

Cc1ccc2cccc(C(F)(F)F)c2c1 + hydrogen peroxide (OO) → OC(F)(F)F + Cc1ccc2cccc(O)c2c1; broken C-C in Cc1ccc2cccc(C(F)(F)F)c2c1 110.0, O-O in hydrogen peroxide (OO) 50.1; formed C-O in OC(F)(F)F 114.6, C-O in Cc1ccc2cccc(O)c2c1 111.8; ΔH 160.1 - 226.4 = -66.3 kcal/mol